**Exercise**
Count the lines further on that hold "per"?

**Given**
=====
FeSbCl8O8 polymorphs (computed, ±7 meV/atom)

1) P1, 406.1 Å³ per formula unit, relative energy 0 meV/atom; a = 6.919 Å, b = 7.253 Å, c = 8.932 Å, α = 96.1 °, β = 99.1 °, γ = 111.3 °
   Fe: 4 Cl at 2.16–2.50 Å, 2 O at 2.29–2.37 Å
   Sb: 6 Cl at 2.31–2.49 Å
   Cl: 0 to 1 Fe at 2.16–2.50 Å, 0 to 1 Sb at 2.31–2.49 Å
   O: 1 O at 1.20 Å, 0 to 1 Fe at 2.29–2.37 Å
2) P1, 398.0 Å³ per formula unit, relative energy 375 meV/atom; a = 6.272 Å, b = 7.066 Å, c = 9.344 Å, α = 89.5 °, β = 81.6 °, γ = 76.4 °
   Fe: 2 O at 1.59 Å, 2 Cl at 2.08 Å
   Sb: 6 Cl at 2.33–2.40 Å
   Cl: 0 to 1 Fe at 2.08 Å, 0 to 1 Sb at 2.33–2.40 Å
   O: 0 to 1 Fe at 1.59 Å, 0 to 1 O at 1.21 Å

Lowest-energy products of mixtures of solids, 0 K

SbCl3 + HgCl2: no products of lower energy found

TaBr5 + NbBr5: no products of lower energy found

SrBr2 + Zr: no products of lower energy found

ThCl4 + Ta: no products of lower energy found

UO3 + Ga2O3: no products of lower energy found

DyN + Be3N2: no products of lower energy found

US3 + Rb2S -> 2 RbS + US2
Formation energies (kcal/mol): US3 -131.2; Rb2S -83.8; RbS -51.6; US2 -126.7.
ΔE = 2×(-51.6) + 1×(-126.7) − 1×(-131.2) − 1×(-83.8) ≈ -15 ± 4 kcal/mol

MgI2 + NdI3: no products of lower energy found

Crystal structures (±0.04 eV per atom)

SbSCl9
Space group R-3m (No. 166), 66 atoms in the conventional cell
Cell: a = 10.443 Å, c = 18.273 Å
Sb ×3 at 0.6667 0.3333 0.8333
Sb ×3 at 0.3333 0.6667 0.6667
S ×6 at 0.6667 0.3333 0.0441
Cl ×18 at 0.4404 0.8807 0.5922
Cl ×18 at 0.7742 0.2258 0.9074
Cl ×18 at 0.7655 0.2345 0.5766
Volume 287.6 Å³ per formula unit, formation energy -6.63 eV per formula unit

---

NSe2O6
Space group P2_12_12_1 (No. 19), 36 atoms in the conventional cell
Cell: a = 5.095 Å, b = 6.380 Å, c = 16.853 Å
Se ×4 at 0.2412 0.1470 0.0988
Se ×4 at 0.2840 0.4299 0.7727
N ×4 at 0.7549 0.6072 0.1437
O ×4 at 0.2535 0.9184 0.9198
O ×4 at 0.9715 0.1628 0.0461
O ×4 at 0.4173 0.9394 0.0815
O ×4 at 0.3552 0.3982 0.6767
O ×4 at 0.1338 0.1264 0.1971
O ×4 at 0.1331 0.2150 0.8007
Volume 136.9 Å³ per formula unit, formation energy -2.80 eV per formula unit

---

Li3Nb7O19
Space group P2_1 (No. 4), 58 atoms in the conventional cell
Cell: a = 6.169 Å, b = 20.066 Å, c = 6.178 Å, β = 119.89 °
Li ×2 at 0.0469 0.0333 0.0966
Li ×2 at 0.6025 0.9564 0.1225
Li ×2 at 0.3813 0.5408 0.4598
Nb ×2 at 0.2822 0.3525 0.4607
Nb ×2 at 0.2907 0.1615 0.4502
Nb ×2 at 0.0125 0.3516 0.8282
Nb ×2 at 0.0301 0.1612 0.8199
Nb ×2 at 0.0714 0.9988 0.5600
Nb ×2 at 0.3511 0.8338 0.8025
Nb ×2 at 0.3419 0.6415 0.8157
O ×2 at 0.2354 0.4448 0.4696
O ×2 at 0.2540 0.0532 0.4575
O ×2 at 0.2905 0.2503 0.4174
O ×2 at 0.0927 0.8478 0.9181
O ×2 at 0.0943 0.6448 0.9332
O ×2 at 0.0548 0.2503 0.8625
O ×2 at 0.3493 0.8467 0.4265
O ×2 at 0.3443 0.6453 0.4327
O ×2 at 0.0297 0.4450 0.7714
O ×2 at 0.0179 0.0534 0.7756
O ×2 at 0.0106 0.8303 0.5018
O ×2 at 0.0165 0.6664 0.5203
O ×2 at 0.3215 0.3618 0.1615
O ×2 at 0.3182 0.1344 0.1515
O ×2 at 0.3141 0.9438 0.7814
O ×2 at 0.2884 0.5509 0.7453
O ×2 at 0.3872 0.7458 0.8134
O ×2 at 0.4046 0.3516 0.8296
O ×2 at 0.3958 0.1519 0.8195
Volume 331.5 Å³ per formula unit, formation energy -80.29 eV per formula unit

---

Li2Fe2V3O12
Space group Pc (No. 7), 76 atoms in the conventional cell
Cell: a = 9.012 Å, b = 8.902 Å, c = 15.344 Å, β = 125.94 °
Li ×2 at 0.5287 0.5316 0.3115
Li ×2 at 0.0911 0.0233 0.3103
Li ×2 at 0.4652 0.0275 0.1894
Li ×2 at 0.9147 0.5225 0.1928
V ×2 at 0.9651 0.4922 0.5009
V ×2 at 0.0277 0.0004 0.4970
=====

**Solution**
6